The never-before-told stories about your favorites from the gal who PERSONALLY knows them all—ANN MOSES
Before I left lovely London, there were some wild scenes that must be related—like on the film set with HERMAN’S HERMITS. The week before I came back to Hollywood, I went out to Shepardton [sic] Studios about 15 miles outside of London and saw the HERMITS for one crazy afternoon.
First, they had many surprises for me about their film—like MRS. BROWN is a racing dog! But don’t despair, HERMAN falls in love with a lovely girl in the film. Do they get married? Wait and see—that’s only one of the many surprise endings of the movie.
We all had lunch back at their hotel, which used to be a coach inn and the doors were so tiny (people were shorter way back then) that all the boys had to duck down to go through them! After a great lunch, LEK, KARL, KEITH and BARRY couldn’t wait to get outside to play “Concores.” That’s an English children’s game that the HERMITS have gone crazy over. LEK seemed to be the champion that day.
Unrelated to the page above, numbers from a calculation:
**Conformers, calculated (gas phase, atoms numbered as in the SMILES, hydrogens last, ±0.4 kJ/mol)**

O=[N+]([O-])c1cccnc1O:

{"conformer": "1", "shape": "O1-N2-C4-C5 0°; N8-C9-O10-H14 -180°; hydrogen bond O10-H···O3 1.74 Å", "relative_energy_kj_per_mol": 0.0}
{"conformer": "2", "shape": "O1-N2-C4-C5 26°; N8-C9-O10-H14 -1°", "relative_energy_kj_per_mol": 16.8}

O=[N+]([O-])c1ncccc1CO:

{"conformer": "1", "shape": "O1-N2-C4-N5 44°; C8-C9-C10-O11 93°; C9-C10-O11-H17 69°; hydrogen bond O11-H···O3 2.11 Å", "relative_energy_kj_per_mol": 0.0}
{"conformer": "2", "shape": "O1-N2-C4-N5 145°; C8-C9-C10-O11 14°; C9-C10-O11-H17 -176°", "relative_energy_kj_per_mol": 5.1}
{"conformer": "3", "shape": "O1-N2-C4-N5 144°; C8-C9-C10-O11 127°; C9-C10-O11-H17 88°; hydrogen bond O11-H···O1 2.13 Å", "relative_energy_kj_per_mol": 6.0}
{"conformer": "4", "shape": "O1-N2-C4-N5 55°; C8-C9-C10-O11 -124°; C9-C10-O11-H17 63°", "relative_energy_kj_per_mol": 13.0}

OB(O)c1cccnc1CCl:

{"conformer": "1", "shape": "H12-O1-B2-O3 -2°; O1-B2-O3-H13 172°; O1-B2-C4-C5 -28°; N8-C9-C10-Cl11 -99°", "relative_energy_kj_per_mol": 0.0}
{"conformer": "2", "shape": "H12-O1-B2-O3 -175°; O1-B2-O3-H13 4°; O1-B2-C4-C5 40°; N8-C9-C10-Cl11 -113°", "relative_energy_kj_per_mol": 9.9}
{"conformer": "3", "shape": "H12-O1-B2-O3 175°; O1-B2-O3-H13 176°; O1-B2-C4-C5 -39°; N8-C9-C10-Cl11 -97°", "relative_energy_kj_per_mol": 12.7}

OB(O)c1cccnc1F:

{"conformer": "1", "shape": "H11-O1-B2-O3 -180°; O1-B2-O3-H12 0°; O1-B2-C4-C5 179°", "relative_energy_kj_per_mol": 0.0}
{"conformer": "2", "shape": "H11-O1-B2-O3 180°; O1-B2-O3-H12 -179°; O1-B2-C4-C5 -180°", "relative_energy_kj_per_mol": 18.3}
{"conformer": "3", "shape": "H11-O1-B2-O3 0°; O1-B2-O3-H12 179°; O1-B2-C4-C5 178°", "relative_energy_kj_per_mol": 24.4}

* * *

Deprotonation enthalpies (computed, isolated molecules, 298.15 K, from a machine-learned potential, ±0.5 kcal/mol)

COC(=O)CC(O)CCO:

| ion formed | atom | deprotonation enthalpy (kcal/mol) |
| --- | --- | --- |
| COC(=O)CC([O-])CCO | O | 356.4 |
| COC(=O)[CH-]C(O)CCO | C | 358.0 |
| COC(=O)CC(O)CC[O-] | O | 359.5 |

COC(=O)CC(O)[Si](C)(C)C:

| ion formed | atom | deprotonation enthalpy (kcal/mol) |
| --- | --- | --- |
| COC(=O)[CH-]C(O)[Si](C)(C)C | C | 361.5 |
| COC(=O)CC([O-])[Si](C)(C)C | O | 367.5 |

COC(=O)CC(O)c1ccc(C)cc1:

| ion formed | atom | deprotonation enthalpy (kcal/mol) |
| --- | --- | --- |
| COC(=O)[CH-]C(O)c1ccc(C)cc1 | C | 361.0 |
| COC(=O)CC([O-])c1ccc(C)cc1 | O | 364.2 |

COC(=O)CCO:

| ion formed | atom | deprotonation enthalpy (kcal/mol) |
| --- | --- | --- |
| COC(=O)[CH-]CO | C | 365.4 |
| COC(=O)CC[O-] | O | 371.2 |

COC(O)CC(C)C:

| ion formed | atom | deprotonation enthalpy (kcal/mol) |
| --- | --- | --- |
| COC([O-])CC(C)C | O | 363.7 |

COC(O)CC1CC1:

| ion formed | atom | deprotonation enthalpy (kcal/mol) |
| --- | --- | --- |
| COC([O-])CC1CC1 | O | 364.6 |

* * *

Computed reaction enthalpies from bond strengths (gas phase, 298.15 K, bond dissociation enthalpies in kJ/mol, machine-learned potential, ±2 kJ/mol)

OCC1CCC(S)C1 + Cl (hydrogen chloride) → OCC1CCC(S)(Cl)C1 + [H][H] (hydrogen); broken C-H in OCC1CCC(S)C1 383, Cl-H in Cl (hydrogen chloride) 431; formed C-Cl in OCC1CCC(S)(Cl)C1 324, H-H in [H][H] (hydrogen) 435; ΔH 814 - 759 = 55 kJ/mol
-- end --
Back in London I spent a groovy afternoon talking with the BEE GEES. It was hard to see them, because they were so in demand due to their number one record on the British charts, “Massachusetts.” Ever wonder how they chose their name? The guys told me it was a combination of things—one being older brother BARRY GIBB’S initials; two, B.G. were the initials of a disc jockey in Australia who gave them a big push when they were young and just starting out; and three, it seemed after every show they did people would tell them that they were “Bloody Great!” So, they called themselves the BEE GEES.
Fall was a busy time for them since they wrote the script, and music for a 40 minute television special in which they starred for British TV. In addition, they were preparing for their spectacular live show at the Saville Theater, including a 30 piece orchestra. I was lucky enough to see one of their stage shows during my visit and it’s a performance I’ll never forget!
Vacations are always fun, but I have to admit I missed all my friends here in Hollywood. My first day back on the MONKEES set was so much fun because DAVY was wondering how I liked England and MICKY was asking if I liked “Top Of The Pops,” which I did. And I was busy saying “hello” to the boys from all their friends in London.

COCO was down in Hollywood visiting at MICKY’S house and she related the great news that she’s now engaged to her boyfriend, DICK. She met DICK up in Los Gatos where she lives with her parents. They plan to marry in a year or two.
THE MONKEES are working harder than ever, but now they have an “escape hatch” which is a private room, furnished beautifully, that is always locked and only the four boys have keys! This is separate from their dressing rooms and if they ever feel like “hiding out,” this is where they go.
You never can be sure what will happen to you when you’re at RCA Studios in Hollywood. When JEFFERSON AIRPLANE invited me and my friend to a session, we said yes immediately. Their session was going strong when a door flew open and MONKEE producer, CHIP DOUGLAS, burst in. “Did I see Annie Moses come in here?” he shouted. Then he called me and my friend into Studio A, where the MONKEES were recording.
“We need more people to clap on this tune, can you help?” I eagerly told him yes and we all sat around the microphone in the center of the studio and clapped on the off beat to CHIP’S direction. After several takes we heard, “That’s a good one!” from the control booth. So, the clapping you hear on “Daydream Believer” is one-sixth by me. What a crazy, but very groovy night!
DO YOU SHARE A BIRTHDAY WITH a STAR? One year older in January are: PAUL REVERE, the 7th; ELVIS PRESLEY, the 8th; SCOTT ENGEL, the 9th; and DESI ARNAZ, JR., the 19th.

Just when the MONKEE mail asking if DAVY was going to be drafted began to die down, it went shooting up again asking if DAVY was dating SALLY FIELD. I didn’t know, so when I was down at Screen Gems I asked them both.
DAVY told me, “Yes. I met SALLY at the Teen International Pageant, but then I was gone for four months on tour. She’s a really cool girl. When I got home I asked her out. She has a great apartment down at the beach, so I pick her up and we have dinner down at the beach and then maybe go for a walk along the water. We always have a great time.”
SALLY told me that DAVY was one of the few boys in the business she has dated. She said, “DAVY and I have the same sense of humor and we talk a lot. I really love getting to know people and talking is the best way.
“I’m really getting to know DAVY because I see him all the time. He comes onto the ‘Flying Nun’ set and I’m always running over to the MONKEE set. I see him really early in the morning and when he’s tired at the end of the work day. When you can see a person in all their moods and in different circumstances you really get to know them. He’s really neat!”
Next comes a table of results. The piece continues afterwards.
=====
Bonds broken and formed, calculated (isolated molecules, 298.15 K, bond dissociation enthalpies in kcal/mol, ±0.5 kcal/mol):

CC(=O)N1CCC(N(C)C)CC1=O + chlorine (ClCl) -> hydrogen chloride (Cl) + CN(C)C1CCN(C(=O)CCl)C(=O)C1
Broken: H-C in CC(=O)N1CCC(N(C)C)CC1=O 97.8, Cl-Cl in chlorine (ClCl) 57.8
Formed: H-Cl in hydrogen chloride (Cl) 103.0, C-Cl in CN(C)C1CCN(C(=O)CCl)C(=O)C1 76.7
ΔH = 155.6 - 179.7 = -24.1 kcal/mol

CC(=S)OCC=O + ammonia (N) -> NCC=O + CC(O)=S
Broken: C-O in CC(=S)OCC=O 54.7, N-H in ammonia (N) 107.2
Formed: C-N in NCC=O 79.3, O-H in CC(O)=S 84.6
ΔH = 161.9 - 163.9 = -2.0 kcal/mol

CC(C)(C)CN=CCCl + chlorine (ClCl) -> hydrogen chloride (Cl) + CC(C)(C)CN=CC(Cl)Cl
Broken: H-C in CC(C)(C)CN=CCCl 87.0, Cl-Cl in chlorine (ClCl) 57.8
Formed: H-Cl in hydrogen chloride (Cl) 103.0, C-Cl in CC(C)(C)CN=CC(Cl)Cl 68.3
ΔH = 144.8 - 171.3 = -26.5 kcal/mol

CS(=O)C1=CC1C=O + chlorine (ClCl) -> hydrogen chloride (Cl) + CS(=O)C1=CC1(Cl)C=O
Broken: H-C in CS(=O)C1=CC1C=O 91.3, Cl-Cl in chlorine (ClCl) 57.8
Formed: H-Cl in hydrogen chloride (Cl) 103.0, C-Cl in CS(=O)C1=CC1(Cl)C=O 74.9
ΔH = 149.1 - 177.9 = -28.8 kcal/mol

(2-oxopropyl)cyclopropane (CC(=O)CC1CC1) + chloromethane (CCl) -> acetone (CC(C)=O) + chloromethylcyclopropane (ClCC1CC1)
Broken: C-C in (2-oxopropyl)cyclopropane (CC(=O)CC1CC1) 80.3, C-Cl in chloromethane (CCl) 83.6
Formed: C-C in acetone (CC(C)=O) 84.2, C-Cl in chloromethylcyclopropane (ClCC1CC1) 82.3
ΔH = 163.9 - 166.5 = -2.6 kcal/mol

-----

# Reaction enthalpies from bond strengths, computed (gas phase, 298.15 K, bond dissociation enthalpies in kJ/mol, machine-learned potential, ±2 kJ/mol)

CSc1cncc(Br)c1 + hydrogen, [H][H] -> 3-bromopyridine, Brc1cccnc1 + methanethiol, CS; broken C-S in CSc1cncc(Br)c1 361.1, H-H in hydrogen, [H][H] 435.4; formed C-H in 3-bromopyridine, Brc1cccnc1 473.3, S-H in methanethiol, CS 360.3; ΔH 796.5 - 833.6 = -37.1 kJ/mol
=====
SHORTIES: JIM VALLEY has grown a beard and is wearing his hair differently now.
GEORGE HARRISON has had his Mini-cooper S painted in all phychedelic [sic] patterns and wild colors.
You’ll find a totally new look and sound when you pick up on CHAD STUART and JEREMY CLYDE’s new album called “Of Cabbages And Kings.” It’s really different.
-- calculated results --
~~~
# Reaction enthalpies from bond strengths (calculated, gas phase, 298.15 K, bond dissociation enthalpies in kcal/mol, machine-learned potential, ±0.5 kcal/mol)

C=CC1CCCC(N(C)C)O1 + Cl -> CN(C)C1CCCC(Cl)O1 + C=C: ΔH 5.3 kcal/mol
  broken: C-C in C=CC1CCCC(N(C)C)O1 98.0, Cl-H in Cl 103.0
  formed: C-Cl in CN(C)C1CCCC(Cl)O1 85.2, C-H in C=C 110.5
~~~
The text goes on here.
SALLY FIELD often attended the University of Southern California football games during the football season.
Funny how the flower power scene has left its originators, THE SEEDS, far, far behind.
DINO MARTIN, JR. did a fantastic job of dying in “Rough Night In Jerico.” He is shot to death by GEORGE PEPPARD.